Request:
Copy the lines further on exactly.

Material:
Relaxed crystal structures (computed, from a machine-learned potential, ±0.03 eV per atom)

### Ho3Sb5O12
Space group I-43m (No. 217), 80 atoms in the conventional cell
Cell: a = 10.702 Å
Ho ×12 at 0.5000 0.0000 0.7500
Sb ×8 at 0.2417 0.7583 0.7583
Sb ×12 at 0.5000 0.7813 0.5000
O ×24 at 0.3605 0.8398 0.6395
O ×24 at 0.8998 0.1002 0.6042
Volume 306.4 Å³ per formula unit, formation energy -49.81 eV per formula unit

---

### Ho3ScO6
Space group R-3 (No. 148), 60 atoms in the conventional cell
Cell: a = 9.398 Å, c = 10.907 Å
Ho ×18 at 0.9589 0.7328 0.2941
Sc ×3 at 0.0000 0.0000 0.5000
Sc ×3 at 0.6667 0.3333 0.3333
O ×18 at 0.0278 0.1858 0.3793
O ×18 at 0.3607 0.8763 0.5700
Volume 139.0 Å³ per formula unit, formation energy -39.37 eV per formula unit

---

### HoScO3
Space group Pnma (No. 62), 20 atoms in the conventional cell
Cell: a = 5.694 Å, b = 7.881 Å, c = 5.397 Å
Ho ×4 at 0.0632 0.2500 0.4795
Sc ×4 at 0.5000 0.0000 0.5000
O ×8 at 0.3062 0.0683 0.1906
O ×4 at 0.5578 0.7500 0.3699
Volume 60.5 Å³ per formula unit, formation energy -19.73 eV per formula unit

---

### Ho2Se3O12
Space group C2/c (No. 15), 68 atoms in the conventional cell
Cell: a = 7.003 Å, b = 11.419 Å, c = 11.103 Å, β = 108.28 °
Ho ×8 at 0.8249 0.8753 0.4061
Se ×8 at 0.6670 0.8804 0.0761
Se ×4 at 0.5000 0.6325 0.2500
O ×8 at 0.6800 0.9466 0.2090
O ×8 at 0.7052 0.7090 0.2882
O ×8 at 0.4937 0.5528 0.1238
O ×8 at 0.6555 0.0342 0.4575
O ×8 at 0.4572 0.8008 0.0424
O ×8 at 0.1255 0.8047 0.3931
Volume 210.8 Å³ per formula unit, formation energy -30.74 eV per formula unit

---

### Ho2Se3O20
Space group P-1 (No. 2), 50 atoms in the conventional cell
Cell: a = 6.237 Å, b = 6.251 Å, c = 20.948 Å, α = 88.79 °, β = 88.79 °, γ = 64.31 °
Ho ×2 at 0.3244 0.3298 0.6099
Ho ×2 at 0.1688 0.1779 0.8900
Se ×2 at 0.8282 0.8223 0.9296
Se ×2 at 0.6789 0.6712 0.5703
Se ×2 at 0.2363 0.2646 0.7500
O ×2 at 0.5357 0.6538 0.7886
O ×2 at 0.8488 0.9641 0.7114
O ×2 at 0.3486 0.7441 0.8172
O ×2 at 0.7588 0.1501 0.6825
O ×2 at 0.5392 0.9382 0.9258
O ×2 at 0.5625 0.9594 0.5742
O ×2 at 0.9063 0.7848 0.0040
O ×2 at 0.7156 0.5936 0.4958
O ×2 at 0.9984 0.2799 0.7883
O ×2 at 0.2218 0.5013 0.7116
O ×2 at 0.9341 0.9922 0.8948
O ×2 at 0.5095 0.5648 0.6053
O ×2 at 0.9326 0.5601 0.6066
O ×2 at 0.9397 0.5697 0.8931
O ×2 at 0.3853 0.4529 0.9437
O ×2 at 0.0448 0.1154 0.5567
O ×2 at 0.0614 0.9193 0.5681
O ×2 at 0.5792 0.4419 0.9314
O ×2 at 0.3131 0.0752 0.6907
O ×2 at 0.4254 0.1883 0.8095
Volume 367.8 Å³ per formula unit, formation energy -29.69 eV per formula unit

---

### Ho2Se3O9
Space group P6_3/m (No. 176), 28 atoms in the conventional cell
Cell: a = 8.372 Å, c = 8.084 Å
Ho ×4 at 0.6667 0.3333 0.5371
Se ×6 at 0.7388 0.7119 0.2500
O ×12 at 0.7479 0.5932 0.4123
O ×6 at 0.4902 0.3533 0.7500
Volume 245.3 Å³ per formula unit, formation energy -29.08 eV per formula unit

---

### Ho2Se3O9
Space group P-1 (No. 2), 28 atoms in the conventional cell
Cell: a = 6.987 Å, b = 7.985 Å, c = 8.899 Å, α = 71.39 °, β = 70.24 °, γ = 66.17 °
Ho ×2 at 0.2588 0.2634 0.2010
Ho ×2 at 0.3325 0.7307 0.5886
Se ×2 at 0.1132 0.2420 0.5873
Se ×2 at 0.4284 0.7753 0.1971
Se ×2 at 0.1471 0.7526 0.9652
O ×2 at 0.1491 0.0155 0.6571
O ×2 at 0.1720 0.5677 0.1194
O ×2 at 0.0336 0.7019 0.5528
O ×2 at 0.3445 0.2465 0.4402
O ×2 at 0.0675 0.6929 0.8345
O ×2 at 0.5951 0.2839 0.1505
O ×2 at 0.3486 0.2054 0.9451
O ×2 at 0.3585 0.9410 0.3070
O ×2 at 0.5154 0.5931 0.3492
Volume 208.8 Å³ per formula unit, formation energy -29.90 eV per formula unit

---

Reply:
Relaxed crystal structures (computed, from a machine-learned potential, ±0.03 eV per atom)

### Ho3Sb5O12
Space group I-43m (No. 217), 80 atoms in the conventional cell
Cell: a = 10.702 Å
Ho ×12 at 0.5000 0.0000 0.7500
Sb ×8 at 0.2417 0.7583 0.7583
Sb ×12 at 0.5000 0.7813 0.5000
O ×24 at 0.3605 0.8398 0.6395
O ×24 at 0.8998 0.1002 0.6042
Volume 306.4 Å³ per formula unit, formation energy -49.81 eV per formula unit

---

### Ho3ScO6
Space group R-3 (No. 148), 60 atoms in the conventional cell
Cell: a = 9.398 Å, c = 10.907 Å
Ho ×18 at 0.9589 0.7328 0.2941
Sc ×3 at 0.0000 0.0000 0.5000
Sc ×3 at 0.6667 0.3333 0.3333
O ×18 at 0.0278 0.1858 0.3793
O ×18 at 0.3607 0.8763 0.5700
Volume 139.0 Å³ per formula unit, formation energy -39.37 eV per formula unit

---

### HoScO3
Space group Pnma (No. 62), 20 atoms in the conventional cell
Cell: a = 5.694 Å, b = 7.881 Å, c = 5.397 Å
Ho ×4 at 0.0632 0.2500 0.4795
Sc ×4 at 0.5000 0.0000 0.5000
O ×8 at 0.3062 0.0683 0.1906
O ×4 at 0.5578 0.7500 0.3699
Volume 60.5 Å³ per formula unit, formation energy -19.73 eV per formula unit

---

### Ho2Se3O12
Space group C2/c (No. 15), 68 atoms in the conventional cell
Cell: a = 7.003 Å, b = 11.419 Å, c = 11.103 Å, β = 108.28 °
Ho ×8 at 0.8249 0.8753 0.4061
Se ×8 at 0.6670 0.8804 0.0761
Se ×4 at 0.5000 0.6325 0.2500
O ×8 at 0.6800 0.9466 0.2090
O ×8 at 0.7052 0.7090 0.2882
O ×8 at 0.4937 0.5528 0.1238
O ×8 at 0.6555 0.0342 0.4575
O ×8 at 0.4572 0.8008 0.0424
O ×8 at 0.1255 0.8047 0.3931
Volume 210.8 Å³ per formula unit, formation energy -30.74 eV per formula unit

---

### Ho2Se3O20
Space group P-1 (No. 2), 50 atoms in the conventional cell
Cell: a = 6.237 Å, b = 6.251 Å, c = 20.948 Å, α = 88.79 °, β = 88.79 °, γ = 64.31 °
Ho ×2 at 0.3244 0.3298 0.6099
Ho ×2 at 0.1688 0.1779 0.8900
Se ×2 at 0.8282 0.8223 0.9296
Se ×2 at 0.6789 0.6712 0.5703
Se ×2 at 0.2363 0.2646 0.7500
O ×2 at 0.5357 0.6538 0.7886
O ×2 at 0.8488 0.9641 0.7114
O ×2 at 0.3486 0.7441 0.8172
O ×2 at 0.7588 0.1501 0.6825
O ×2 at 0.5392 0.9382 0.9258
O ×2 at 0.5625 0.9594 0.5742
O ×2 at 0.9063 0.7848 0.0040
O ×2 at 0.7156 0.5936 0.4958
O ×2 at 0.9984 0.2799 0.7883
O ×2 at 0.2218 0.5013 0.7116
O ×2 at 0.9341 0.9922 0.8948
O ×2 at 0.5095 0.5648 0.6053
O ×2 at 0.9326 0.5601 0.6066
O ×2 at 0.9397 0.5697 0.8931
O ×2 at 0.3853 0.4529 0.9437
O ×2 at 0.0448 0.1154 0.5567
O ×2 at 0.0614 0.9193 0.5681
O ×2 at 0.5792 0.4419 0.9314
O ×2 at 0.3131 0.0752 0.6907
O ×2 at 0.4254 0.1883 0.8095
Volume 367.8 Å³ per formula unit, formation energy -29.69 eV per formula unit

---

### Ho2Se3O9
Space group P6_3/m (No. 176), 28 atoms in the conventional cell
Cell: a = 8.372 Å, c = 8.084 Å
Ho ×4 at 0.6667 0.3333 0.5371
Se ×6 at 0.7388 0.7119 0.2500
O ×12 at 0.7479 0.5932 0.4123
O ×6 at 0.4902 0.3533 0.7500
Volume 245.3 Å³ per formula unit, formation energy -29.08 eV per formula unit

---

### Ho2Se3O9
Space group P-1 (No. 2), 28 atoms in the conventional cell
Cell: a = 6.987 Å, b = 7.985 Å, c = 8.899 Å, α = 71.39 °, β = 70.24 °, γ = 66.17 °
Ho ×2 at 0.2588 0.2634 0.2010
Ho ×2 at 0.3325 0.7307 0.5886
Se ×2 at 0.1132 0.2420 0.5873
Se ×2 at 0.4284 0.7753 0.1971
Se ×2 at 0.1471 0.7526 0.9652
O ×2 at 0.1491 0.0155 0.6571
O ×2 at 0.1720 0.5677 0.1194
O ×2 at 0.0336 0.7019 0.5528
O ×2 at 0.3445 0.2465 0.4402
O ×2 at 0.0675 0.6929 0.8345
O ×2 at 0.5951 0.2839 0.1505
O ×2 at 0.3486 0.2054 0.9451
O ×2 at 0.3585 0.9410 0.3070
O ×2 at 0.5154 0.5931 0.3492
Volume 208.8 Å³ per formula unit, formation energy -29.90 eV per formula unit

---